[Given]
Reaction enthalpies from bond strengths (computed, gas phase, 298.15 K, bond dissociation enthalpies in kJ/mol, ±1.9 kJ/mol):

O=[N+]([O-])COO + O → OO + O=[N+]([O-])CO
Broken: O-O in O=[N+]([O-])COO 194, O-H in O 496
Formed: O-O in OO 210, O-H in O=[N+]([O-])CO 453
ΔH = 690 - 663 = 27 kJ/mol

O=CC1COOC1 + Cl → O=CC1(Cl)COOC1 + [H][H]
Broken: C-H in O=CC1COOC1 374, Cl-H in Cl 431
Formed: C-Cl in O=CC1(Cl)COOC1 302, H-H in [H][H] 435
ΔH = 805 - 737 = 68 kJ/mol

[Exercise]
Copy the lines further up from the one with "gas phase," on.

[Solution]
Reaction enthalpies from bond strengths (computed, gas phase, 298.15 K, bond dissociation enthalpies in kJ/mol, ±1.9 kJ/mol):

O=[N+]([O-])COO + O → OO + O=[N+]([O-])CO
Broken: O-O in O=[N+]([O-])COO 194, O-H in O 496
Formed: O-O in OO 210, O-H in O=[N+]([O-])CO 453
ΔH = 690 - 663 = 27 kJ/mol

O=CC1COOC1 + Cl → O=CC1(Cl)COOC1 + [H][H]
Broken: C-H in O=CC1COOC1 374, Cl-H in Cl 431
Formed: C-Cl in O=CC1(Cl)COOC1 302, H-H in [H][H] 435
ΔH = 805 - 737 = 68 kJ/mol

...But, we drank the beer, and misplaced the recipe.
Sometime during the onslaught of Nor’easters we received in March we revived the idea to make that bread. We headed out, and brought home enough beer to make the bread, and have some to spare.
When we got home we realized the recipe we had wasn’t where we thought we had left it, and we were in the middle of yet another fierce storm. We easily could have drunk all the beer again, but this time we were determined to make the bread.
We had more snow in March than we did all winter. This was taken one of the first nice days when it started to melt.
So, we did what any good chef with a dinner plan and fresh mussels would do. We improvised. Well, we tried our best to remember the recipe. As luck would have it, or maybe Murphy, we found the recipe the day after our impromptu attempt. I’m happy to report that we were pretty close to the original ingredients (just a bit too much salt), and it was a total success. The best part about this recipe is that you can have fresh bread on the table in an hour; Start to finish, no kneading, no rising. You can, of course use any beer you like, and different kinds of beer will diversify the flavour.
Wayfarers’ Ruby Ale Bread
(Colleen from Wayfarers’ original recipe)
Preheat oven to 350°F
- Sift the flour, and measure the beer
- Combine beer with dry ingredients.
- Combine with wooden spoon until dough forms, then use hands to shape.

- This is what our dough looked like when the ingredients were fully incorporated. Kenny shaped the dough to fit in his pan.
- Place dough in desired pan (an ordinary loaf pan would work great too), and drizzle with melted butter. Pop it in the oven, and get ready for your kitchen to smell amazing. Our loaf took 50 minutes to cook.
Kenny’s Mussels Marinara
While beer and bread may be the perfect combination of two of our favourite things, this hearty bread with its crispy, buttery crust is very well suited to be served alongside mussels. The mussels can easily be prepared while the bread is cooking in the oven.
Heat oil on medium in large Dutch oven. Add onions and garlic and cook until soft, about five minutes.
Add wine, marinara, crushed tomatoes and bring to a boil. Then add half of the parsley, and oregano.
Add mussels. Stir, and cook uncovered until shells open, about 8 minutes.
Coat mussels in marinara, and discard any that did not open.
Plate, garnish with lemon wedges, and serve!
This proved to be a delicious meal on a wintry day, although it would be great anytime of year. We are gearing up for our growing season, and very excited for the months ahead. Some of our seeds are underway, and sometimes I feel like I’m just waiting for the snow to melt, but at least I know I’m not the only one.
- At one point the drift was up over the window! The girls do not like to get their feet wet.
- So stormy outside, but still getting our seeds going in the potting shed.
- He cooks, and built our germination room! We have room for 36 trays inside on heat mats, and under lights. We are hoping to get our greenhouse up and running in the next few weeks to be able to increase our propagation, but we’re at the mercy of the weather. At least we know when spring does come, we’ll be ready.